fractal to the moon
Goal: scale fractal from 100k to 200k
Have a few more ideas apart from what I mentioned in the chat earlier, but let me elaborate on the initial idea first
3 Cs
  1. Campaigns: So earlier, campaigns were quite overlapping with ‘events’ the way I was thinking about it. so meetups, hackathons, some other contests on discord, etc. But it could be much more. Hard to quantify, but these ‘campaigns’ would be a once-in-a-while thing that’d be creative af. Say running a quiz around what's trending (like kevin atm), which irrespective of people’s answers would lead to them being linked to fractal as the conclusion of it. This would drive clicks, and we’d aim for virality.
  1. Creation: Onboard content creators, influencers, shitposters, members & anyone who’d evangelize fractal in some way or the other.
  1. Curation: Tons of content out there. Need to separate signal from the noise. Curate & build a directory around nfts. gaming, blockchain games, etc.
Miscellaneous Ideas
  • Improve UX: One of my core thesis around the work i do is to make sure every single member has the best experience ever. Every little thing matters. For eg: adding auto-assign roles for various things from pings to gamer tag to language roles. Unlocking channels based on roles, would help avoid clutter for the user, and provides optionality for how and what they wanna see.
  • Scarcity: Make the discord private, only open the portal at specific times. I have never seen this work at early stages, especially since building a culture early on is in question. But at 100k, a lot of it has already been built, given that growth is the goal, going private isn’t a terrible idea IMO. To add, scarcity can also be added on lower levels, say based on engagement, or gated channels like holders-lounge (verify through grape), etc etc. Depends on the KPIs of the company.
  • Personalize support: get members to create tickets instead of starting threads in the support channel. easier for both mods & members to manage. + this makes them feel heard. don't think I need to elaborate more on personalizing the user experience.
  • More ideas like identifying key people for mods & volunteering, regular events, collaborations, etc.


After a quick glance over the fractal discord, a lot of the above ideas already seem to have been implemented to an extent, including the 3 Cs. I’d observed 50k members joining the discord in a very short span of time mostly based on Justin Kan’s influence. I know coz that’s how I got in too.
But anyway my approach here & always with CM is to experiment, experiment, experiment. Doesn’t work? Scrap. Works? Double down. Looking forward to your response :)

Count the lines below that hold "way".

'''
Calculated positions (pm), displacements from the relaxed shape (pm), forces (nN, ±0.014) and work on the way back, half of force times distance (zJ), a distorted molecule. Atoms in the order of the SMILES, hydrogens last

CC(=O)CC[SiH2]c1ccc(F)cc1

C1: at (-37.1, -200.0, -229.8); moved by (-2.8, -2.4, -7.2); force (0.266, 0.140, 5.310); work (20)
C2: at (-93.5, -174.0, -84.4); moved by (-3.7, -0.7, 0.4); force (0.009, 1.293, -1.488); work (1)
O3: at (-200.0, -116.3, -65.1); moved by (-0.2, 8.8, 2.6); force (1.547, -1.225, -0.382); work (6)
C4: at (-0.2, -210.7, 29.7); moved by (0.3, -2.5, -2.1); force (-1.456, 6.192, 2.617); work (11)
C5: at (-63.9, -178.4, 172.3); moved by (-1.2, -2.2, 4.9); force (1.796, 3.168, -3.585); work (13)
Si6: at (-113.0, 6.8, 186.4); moved by (-1.5, 2.3, -4.9); force (-0.201, -0.630, 2.484); work (7)
C7: at (-13.6, 115.3, 72.3); moved by (-3.2, 0.0, -7.3); force (4.295, -3.003, 9.482); work (41)
C8: at (-64.3, 153.0, -38.6); moved by (-5.8, -6.7, 5.6); force (7.051, 7.188, -7.626); work (66)
C9: at (21.6, 236.0, -124.6); moved by (2.7, -3.3, 3.4); force (-5.471, 0.151, -3.206); work (13)
C10: at (142.9, 277.3, -88.4); moved by (-3.1, 2.9, -2.0); force (1.590, -0.654, 3.141); work (7)
F11: at (218.4, 348.9, -168.4); moved by (-3.0, -2.6, -1.9); force (0.824, 1.251, -1.403); work (2)
C12: at (195.9, 244.8, 38.6); moved by (-2.3, 11.3, 3.7); force (-0.583, -2.485, -0.459); work (14)
C13: at (119.9, 156.5, 113.4); moved by (0.9, 2.3, -3.8); force (-0.719, 0.005, 2.372); work (5)
H14: at (-114.0, -187.8, -298.2); moved by (-1.0, -1.0, -1.6); force (-2.188, -0.128, -2.096); work (-3)
H15: at (35.9, -122.2, -244.7); moved by (-8.0, 1.7, -2.6); force (0.815, 0.262, -0.220); work (3)
H16: at (9.2, -297.8, -227.7); moved by (-2.1, -1.6, 2.0); force (0.196, -0.151, -0.699); work (1)
H17: at (95.8, -154.9, 17.6); moved by (2.3, -0.9, 0.0); force (-1.018, -0.696, -0.174); work (1)
H18: at (17.7, -309.3, 25.1); moved by (-7.4, 4.9, 1.9); force (1.503, -5.795, -0.545); work (20)
H19: at (-154.3, -228.5, 177.7); moved by (-2.6, 9.1, -4.7); force (-2.823, -2.036, 0.426); work (7)
H20: at (-1.8, -205.7, 254.8); moved by (-9.8, -2.4, 9.0); force (0.912, -0.452, 0.482); work (2)
H21: at (-78.9, 43.9, 333.7); moved by (-0.7, 2.0, 2.9); force (-0.306, -0.152, -1.655); work (2)
H22: at (-261.1, 30.8, 170.8); moved by (-6.1, 2.1, 1.4); force (1.000, -0.162, -0.084); work (3)
H23: at (-153.4, 132.9, -73.0); moved by (4.5, 1.4, 3.1); force (-7.247, -1.928, -2.440); work (21)
H24: at (-18.0, 278.3, -223.2); moved by (0.0, 3.8, 0.0); force (0.840, -1.448, 2.275); work (3)
H25: at (299.1, 264.5, 63.1); moved by (1.4, 0.3, -0.6); force (-0.129, 0.652, 0.207); work (0)
H26: at (153.5, 125.1, 218.0); moved by (-5.2, 1.9, 4.9); force (-0.498, 0.646, -2.733); work (5)

Sum of the work: 270 zJ. Energy above the relaxed shape: 262 zJ

-----

# Computed heats of reaction (gas phase, 298.15 K, ±0.6 kcal/mol)

reaction	ΔH (kcal/mol)
CCc1ccc(C#N)s1 + ClCl -> N#Cc1ccc(CCCl)s1 + Cl	-27.6
CC(C)(C)CS(C)(=O)=O + C -> CC(C)C + CCS(C)(=O)=O	2.9
[N-]=[N+]=Cc1cccs1 + O[N+](=O)[O-] -> [N-]=[N+]=Cc1ccc([N+](=O)[O-])s1 + O	-27.4
NCCC1CC1 + C -> CCC1CC1 + CN	4.6
C#CC(=N)CCl + [H][H] -> C=CC(=N)CCl	-44.6
COC1CCN(CN)C1 + ClCl -> COC1(Cl)CCN(CN)C1 + Cl	-33.5
CC(=O)NN1CCCC1 + O -> CC(=O)O + NN1CCCC1	4.2
CC(CO)C1CC1 -> C=C(C)C1CC1 + O	7.3
C=C(C)COCOC + O -> COCOCC(C)CO	-9.1
C#CCC=CC(C)=O + Cl -> C#CCCC(Cl)C(C)=O	-12.6
COCC(C)=O + C -> CC(C)=O + COC	3.3
'''

1